**Given**
~~~
A relaxed molecule: computed positions (Å); atoms in the order of the SMILES, hydrogens last

C/C(=C/CF)CC#N:

atom x y z
C1 0.575 -1.777 0.496
C2 0.238 -0.382 0.074
C3 0.608 0.121 -1.108
C4 0.300 1.508 -1.570
F5 1.093 2.440 -0.896
C6 -0.513 0.445 1.091
C7 -1.805 -0.160 1.428
N8 -2.818 -0.659 1.676
H9 1.179 -1.767 1.405
H10 -0.333 -2.338 0.720
H11 1.125 -2.300 -0.282
H12 1.189 -0.506 -1.773
H13 -0.737 1.783 -1.385
H14 0.506 1.621 -2.632
H15 0.074 0.509 2.009
H16 -0.679 1.463 0.749
~~~

**Exercise**
Copy the lines above from the one with "H14 0.506" on.

**Solution**
H14 0.506 1.621 -2.632
H15 0.074 0.509 2.009
H16 -0.679 1.463 0.749

Are you Spending Too Much Time & Money on Your Warehouse Processes? Reduce Manual Processes.

It is highly likely that you spend a significant amount of time trying to come up with ways in which you can boost worker productivity without taxing the worker or the company’s capital expenditures.  Many organizations are now using wireless scanning devices, in partnership with a warehouse management system (WMS) to bring real‐time computing and…

The Advantech Ideal Box – ARK Box of Ideas

Advantech’s Ideal Box offers a far more constructive (and benign) template, one that greatly simplifies the translation of your industrial-computing ideas into actual, optimal, custom solutions. The Ideal Box system offers a logically sequenced process for determining key features of your design and for communicating them to Advantech’s Solution Integration Service (SIS). The Ideal Box…

Reducing Downtime with the Right Bar Code Scanning or Mobile Device

Many companies are working to get every bit of use out of their existing equipment in their warehouse operations, while trying to reduce overhead costs at the same time.  As a result, this has forced an awareness of the importance of support and maintenance services to keep data collection equipment in good working order, and…

True Heroes, Part II: QR Codes to the Rescue!

Hooray for Mercedes-Benz – or more specifically, Benz manufacturer Daimler, the first car maker to implement the use of QR codes on vehicles to provide emergency workers with quick access to vehicle information at accident scenes. Even if you don’t know what a QR code is, I’m sure you’ve seen them around. QR codes are…

Advantech’s ARK-3440F-U5A2E: A Highly-Configurable Core-i7 Fanless IPC

For applications that call for fanless embedded box industrial PCs, we most often consider systems deploying low power-consumption processors such as offered by Intel’s Atom series. A prime example is Advantech’s ARK-3403 that features the efficiency of either Intel’s D510 or D525 Atom processors. But delivery of the most highly-configurable embedded box PCs requires the…

Better Data In, Better Data Out – Improve Productivity with WMS

There is a lot of talk about improving workforce productivity with data automation, and it’s not too difficult to identify the areas that lead to increased profitability — like increased customer satisfaction and ability to handle more orders in the same amount of time.  But what are some of the other “behind the scenes” productivity…

Self-service? Bring it on!

I stopped by the grocery store on the way to work today and used one of its self-service checkout kiosks.  Experience tells me it’s faster than the full-service lines, and I was pressed for time.  Truth is, whether short of time, or not, I’m more likely these days to use a self-service checkout than full-service,…

How Mobile Devices Are Changing Delivery of Healthcare

A 2012 survey conducted for the Healthcare Information and Management Systems Society (HIMSS) found that: 89% of clinicians use laptops, 53% use smartphones, 49% use cell phones, 47% use tablet computers, and 52% believe mobile technology will “substantially impact the delivery of healthcare.” When asked to rank on a 0-to-5 scale their areas of concern…

The Zebra Technologies User Guide to Lean Manufacturing

Zebra Technologies’ recent white paper, Eliminate 7 Wastes from Your Supply Chain with Real-Time Asset Management Solutions, could have just as easily been titled The User Guide to Lean Manufacturing.  Like any effective user guide, it identifies specific problems, details solutions to those problems and offers implementation examples. As the title suggests, this guide identifies…